The Politics of “MWEN RENMEN W'”

This post is also available in: Kreyol

This post was originally written in: Kreyòl

MWEN RENMEN W’ is Haitian Creole for “I love you.” Doris offers her opinion on the use of this phrase in our culture. Do you think we say MWEN RENMEN W’ enough?

There was a time where you could regularly hear kids and adults living in the same household, same community saying mwen renmen w’ to each other. They would exchange the words happily,  reminding the other how much they love them, how much they mean to them. Friends, family, neighbors, classmates, etc. They all at one point were at ease to express their feelings. And one day it stopped. It seems, most families back home don’t have the culture of saying mwen renmen w’ to their kids, or to the people close to them. I could  single out Haitian families in this issue, but I do not want to fall into the trap of generalizing. Maybe I’m exaggerating? Ok, let me start by asking you a question:

When was the last time a member of your family told you, or have you heard someone else say “MWEN RENMEN W’”

If you answer “often”, you are an exception. Love is a verb we mostly conjugate behind someone’s back instead of in front of them. It is a verb that we hesitate to say to people, not because we don’t love them, but maybe because we are afraid. It is easier to show appreciation towards outsiders than to your family. This is not necessarily  because there is discord, but because the concept of opening one’s heart to those closest to us tends to be difficult. We tell ourselves that those closest to us surely already know that we love them, or that they don’t need to hear us say it because they’re with us every day, or we tell ourselves “I’ll have time to say it.”

Many parents will tell their young babies mwen renmen w’ while they are still too young to understand, then stop as soon as they start to mature a little. They treat mwen renmen w’ like a curse word that should not be repeated, or an epidemic that can kill them. To me, a child needs to grow up in an environment where they feel valued and loved, so they can in turn to value and love themselves. These little details apply to adults as well. We all deserve to know and hear how loved we are. We need to know that we will have the support of the home we are evolving in if/when we need it. In this support, there is love, and in this love, there is the ability to say it, to show it.

Some families have a tendency to remind their children that they are well taken care of when they come looking for affection. They remind them that they have shelter, food, a place to sleep etc. What more do you want?? This results in empty family relationships, and can cause people to look for love elsewhere. Brothers and sisters, mothers and/or fathers end up living the same place without really knowing or appreciating each other. The relationship ends up being based on the fulfillment of material needs because, to them, that is ALL the family needs. This is a serious mistake that causes many to grow up in silence, not expressing anything inside. They teach us this from a young age: “Girls, do not show too much emotion, or else people will hurt you. Boys, you are a man, feelings are not manly.” (Sound logic, huh?) In our adulthood, we can begin to see the mental damage these lessons cause in us, men and women alike. But being strong is understanding your weaknesses and strengths, knowing how to move forward with them and control them, not ignoring them. It is knowing that you are a person, and everyone has a right to show and speak whatever emotion or doubt they have.

A lot of times, people equate love to sex or any type of intimate physical contact. They don’t understand that you can love someone’s soul, you can love what the person represents, the way they live, or simply the energy they bring to your life! I will even add, that it’s possible to love more than one person at a time (that’s my opinion, don’t pay too much attention to it, keep reading.) I say all this to say that the culture of not speaking, or living, or manifesting love since the home makes it difficult for people to open their selves up to what love can bring to their lives and to what they can bring in loving others.

The politics of not saying MWEN RENMEN W’ to the people in your home while easily saying you love soccer, or music etc. shows that this mentality can cause one to be unable to show love to anyone. If you love your friends, your family, someone who treats you well, then tell them that. Tell them even if you think it won’t change anything. Saying MWEN RENMEN W’ is one of the best gifts that exists. Let us stop waiting until someone falls ill, dies, or falls into major life issues to tell them MWEN RENMEN W’. Even if you don’t have a reason to, say it.

Do you think you say this phrase enough?? Well then, let me ask you about something else that we don’t do enough in our culture:

When is the last time somebody in your family or anyone else called you, or wrote to you to pay you a COMPLIMENT?


Photo Credit: timoza
Doris Lapommeray

Doris Lapommeray

Doris Lapommeray (Pommeris) is a Haitian architect and co-founder of Woy Magazine. Doris is a creative and lover of the arts, a painter, drawer, and jewelry maker.

1 Comment
  1. Beautifully written. This aspect of our culture needs to be known and worked on! Thank you! You guys are doing a great job!

# To do
Give each line further on that contains "S13".

# Input
<<<
Calculated conformers (isolated molecules, atoms numbered as in the SMILES, hydrogens last, ±0.1 kcal/mol):

c1cc(Sc2ccc3cc4cscc4cc3n2)ncn1

{"conformer": "1", "shape": "C2-C3-S4-C5 14°; C3-S4-C5-C6 -166°", "delta_e_kcal_per_mol": 0.00}
{"conformer": "2", "shape": "C2-C3-S4-C5 25°; C3-S4-C5-C6 -172°", "delta_e_kcal_per_mol": 0.05}
{"conformer": "3", "shape": "C2-C3-S4-C5 171°; C3-S4-C5-C6 -52°", "delta_e_kcal_per_mol": 0.59}

O=[N+]([O-])c1cnc(CC[C@@H]2CCCC[C@@H]3S[C@@H]4CCCC[C@H]4[C@H]23)s1

{"conformer": "1", "shape": "O1-N2-C4-C5 0°; N6-C7-C8-C9 98°; C7-C8-C9-C10 -70°; C8-C9-C10-C11 -91°; S16 on C17 equatorial; C23 on C22 equatorial", "delta_e_kcal_per_mol": 0.00}
{"conformer": "2", "shape": "O1-N2-C4-C5 -180°; N6-C7-C8-C9 81°; C7-C8-C9-C10 -176°; C8-C9-C10-C11 -58°; S16 on C17 equatorial; C23 on C22 equatorial", "delta_e_kcal_per_mol": 1.21}
{"conformer": "3", "shape": "O1-N2-C4-C5 -1°; N6-C7-C8-C9 -15°; C7-C8-C9-C10 -176°; C8-C9-C10-C11 -58°; S16 on C17 equatorial; C23 on C22 equatorial", "delta_e_kcal_per_mol": 1.98}
{"conformer": "4", "shape": "O1-N2-C4-C5 1°; N6-C7-C8-C9 46°; C7-C8-C9-C10 53°; C8-C9-C10-C11 -151°; S16 on C17 equatorial; C23 on C22 equatorial", "delta_e_kcal_per_mol": 3.35}
{"conformer": "5", "shape": "O1-N2-C4-C5 -1°; N6-C7-C8-C9 61°; C7-C8-C9-C10 169°; C8-C9-C10-C11 -167°; S16 on C17 equatorial; C23 on C22 equatorial", "delta_e_kcal_per_mol": 4.89}

O=[N+]([O-])c1cnc(CC[C@@H]2CCCC[C@@H]3S[C@H]4CCCC[C@H]4[C@@H]23)s1

{"conformer": "1", "shape": "O1-N2-C4-C5 1°; N6-C7-C8-C9 33°; C7-C8-C9-C10 60°; C8-C9-C10-C11 -171°; S16 on C17 axial; C23 on C22 equatorial", "delta_e_kcal_per_mol": 0.00}
{"conformer": "2", "shape": "O1-N2-C4-C5 -179°; N6-C7-C8-C9 52°; C7-C8-C9-C10 64°; C8-C9-C10-C11 -163°; S16 on C17 axial; C23 on C22 equatorial", "delta_e_kcal_per_mol": 0.17}
{"conformer": "3", "shape": "O1-N2-C4-C5 180°; N6-C7-C8-C9 92°; C7-C8-C9-C10 178°; C8-C9-C10-C11 -169°; S16 on C17 axial; C23 on C22 equatorial", "delta_e_kcal_per_mol": 1.37}

-----

Calculated positions (Å) and forces (eV/Å, ±0.009), a distorted molecule. Atoms in the order of the SMILES, hydrogens last

C=C[C@H](N/C=C/c1ccccc1)[S@](C)=O

Energy above the relaxed shape: 1.54 eV

atom x y z Fx Fy Fz
C1 -1.64 1.09 2.60 2.25 -1.80 -1.29
C2 -0.36 1.49 2.49 -1.27 1.97 1.71
C3 0.81 0.65 2.11 -0.83 -0.78 -0.84
N4 0.50 -0.68 1.60 0.28 3.01 -2.70
C5 -0.04 -0.83 0.27 1.70 -2.94 5.06
C6 -0.20 0.06 -0.62 0.18 4.97 0.15
C7 -0.63 -0.21 -1.94 -1.44 1.53 -2.32
C8 -1.18 0.82 -2.70 -0.84 0.55 -1.93
C9 -1.69 0.66 -4.06 0.78 0.14 2.88
C10 -1.69 -0.58 -4.60 0.71 -2.68 -0.07
C11 -1.12 -1.70 -3.84 -0.89 5.72 0.93
C12 -0.63 -1.44 -2.57 -0.21 -0.96 -1.26
S13 1.87 0.43 3.60 1.69 1.84 -1.53
C14 3.42 -0.13 2.71 -3.82 1.38 -2.90
O15 1.34 -0.77 4.20 -1.04 -2.28 1.44
H16 -1.84 0.07 2.27 -0.28 0.27 0.28
H17 -2.44 1.68 2.91 -1.03 1.04 0.48
H18 -0.16 2.56 2.84 0.13 -1.48 -0.65
H19 1.32 1.20 1.35 0.91 0.34 -0.40
H20 0.36 -1.28 2.34 -0.77 -1.97 1.26
H21 -0.18 -1.88 0.09 -0.28 -0.51 -0.31
H22 -0.09 1.18 -0.27 -0.24 -2.20 -1.07
H23 -1.28 1.81 -2.29 0.16 0.28 0.28
H24 -2.13 1.48 -4.57 -0.08 0.50 -0.17
H25 -2.07 -0.75 -5.62 0.21 -0.01 0.53
H26 -1.03 -2.58 -4.31 0.27 -3.34 -1.29
H27 -0.19 -2.21 -2.02 0.67 -1.53 0.64
H28 4.01 -0.45 3.46 2.22 -0.93 2.09
H29 3.75 0.71 2.09 0.30 -0.39 0.52
H30 3.02 -0.93 2.05 0.53 0.26 0.47

-----

# Conformers of CC(C)(C)COC(=O)[C@@H](O)S(C)(=O)=O, calculated (gas phase, atoms numbered as in the SMILES, hydrogens last, machine-learned potential, ±0.4 kJ/mol)
>>>

# Result
S13 1.87 0.43 3.60 1.69 1.84 -1.53